### Copyright 2016 Resin.io Licensed under the Apache License, Version 2.0 (the "License"); you may not use this file except in compliance with the License. You may obtain a copy of the License at http://www.apache.org/licenses/LICENSE-2.0 Unless required by applicable law or agreed to in writing, software distributed under the License is distributed on an "AS IS" BASIS, WITHOUT WARRANTIES OR CONDITIONS OF ANY KIND, either express or implied. See the License for the specific language governing permissions and limitations under the License. ### commandOptions = require('./command-options') exports.read = signature: 'config read' description: 'read a device configuration' help: ''' Use this command to read the config.json file from the mounted filesystem (e.g. SD card) of a provisioned device" Examples: $ resin config read --type raspberry-pi $ resin config read --type raspberry-pi --drive /dev/disk2 ''' options: [ { signature: 'type' description: 'device type (Check available types with `resin devices supported`)' parameter: 'type' alias: 't' required: 'You have to specify a device type' } { signature: 'drive' description: 'drive' parameter: 'drive' alias: 'd' } ] permission: 'user' root: true action: (params, options, done) -> Promise = require('bluebird') config = require('resin-config-json') visuals = require('resin-cli-visuals') umountAsync = Promise.promisify(require('umount').umount) prettyjson = require('prettyjson') Promise.try -> return options.drive or visuals.drive('Select the device drive') .tap(umountAsync) .then (drive) -> return config.read(drive, options.type) .tap (configJSON) -> console.info(prettyjson.render(configJSON)) .nodeify(done) exports.write = signature: 'config write ' description: 'write a device configuration' help: ''' Use this command to write the config.json file to the mounted filesystem (e.g. SD card) of a provisioned device Examples: $ resin config write --type raspberry-pi username johndoe $ resin config write --type raspberry-pi --drive /dev/disk2 username johndoe $ resin config write --type raspberry-pi files.network/settings "..." ''' options: [ { signature: 'type' description: 'device type (Check available types with `resin devices supported`)' parameter: 'type' alias: 't' required: 'You have to specify a device type' } { signature: 'drive' description: 'drive' parameter: 'drive' alias: 'd' } ] permission: 'user' root: true action: (params, options, done) -> Promise = require('bluebird') _ = require('lodash') config = require('resin-config-json') visuals = require('resin-cli-visuals') umountAsync = Promise.promisify(require('umount').umount) Promise.try -> return options.drive or visuals.drive('Select the device drive') .tap(umountAsync) .then (drive) -> config.read(drive, options.type).then (configJSON) -> console.info("Setting #{params.key} to #{params.value}") _.set(configJSON, params.key, params.value) return configJSON .tap -> return umountAsync(drive) .then (configJSON) -> return config.write(drive, options.type, configJSON) .tap -> console.info('Done') .nodeify(done) exports.inject = signature: 'config inject ' description: 'inject a device configuration file' help: ''' Use this command to inject a config.json file to the mounted filesystem (e.g. SD card) of a provisioned device" Examples: $ resin config inject my/config.json --type raspberry-pi $ resin config inject my/config.json --type raspberry-pi --drive /dev/disk2 ''' options: [ { signature: 'type' description: 'device type (Check available types with `resin devices supported`)' parameter: 'type' alias: 't' required: 'You have to specify a device type' } { signature: 'drive' description: 'drive' parameter: 'drive' alias: 'd' } ] permission: 'user' root: true action: (params, options, done) -> Promise = require('bluebird') config = require('resin-config-json') visuals = require('resin-cli-visuals') umountAsync = Promise.promisify(require('umount').umount) readFileAsync = Promise.promisify(require('fs').readFile) Promise.try -> return options.drive or visuals.drive('Select the device drive') .tap(umountAsync) .then (drive) -> readFileAsync(params.file, 'utf8').then(JSON.parse).then (configJSON) -> return config.write(drive, options.type, configJSON) .tap -> console.info('Done') .nodeify(done) exports.reconfigure = signature: 'config reconfigure' description: 'reconfigure a provisioned device' help: ''' Use this command to reconfigure a provisioned device Examples: $ resin config reconfigure --type raspberry-pi $ resin config reconfigure --type raspberry-pi --advanced $ resin config reconfigure --type raspberry-pi --drive /dev/disk2 ''' options: [ { signature: 'type' description: 'device type (Check available types with `resin devices supported`)' parameter: 'type' alias: 't' required: 'You have to specify a device type' } { signature: 'drive' description: 'drive' parameter: 'drive' alias: 'd' } { signature: 'advanced' description: 'show advanced commands' boolean: true alias: 'v' } ] permission: 'user' root: true action: (params, options, done) -> Promise = require('bluebird') config = require('resin-config-json') visuals = require('resin-cli-visuals') capitanoRunAsync = Promise.promisify(require('capitano').run) umountAsync = Promise.promisify(require('umount').umount) Promise.try -> return options.drive or visuals.drive('Select the device drive') .tap(umountAsync) .then (drive) -> config.read(drive, options.type).get('uuid') .tap -> umountAsync(drive) .then (uuid) -> configureCommand = "os configure #{drive} #{uuid}" if options.advanced configureCommand += ' --advanced' return capitanoRunAsync(configureCommand) .then -> console.info('Done') .nodeify(done) exports.generate = signature: 'config generate' description: 'generate a config.json file' help: ''' Use this command to generate a config.json for a device or application Examples: $ resin config generate --device 7cf02a6 $ resin config generate --device 7cf02a6 --output config.json $ resin config generate --app MyApp $ resin config generate --app MyApp --output config.json ''' options: [ commandOptions.optionalApplication commandOptions.optionalDevice { signature: 'output' description: 'output' parameter: 'output' alias: 'o' } ] permission: 'user' action: (params, options, done) -> Promise = require('bluebird') writeFileAsync = Promise.promisify(require('fs').writeFile) resin = require('resin-sdk-preconfigured') _ = require('lodash') form = require('resin-cli-form') deviceConfig = require('resin-device-config') prettyjson = require('prettyjson') if not options.device? and not options.application? throw new Error ''' You have to pass either a device or an application. See the help page for examples: $ resin help config generate ''' Promise.try -> if options.device? return resin.models.device.get(options.device) return resin.models.application.get(options.application) .then (resource) -> resin.models.device.getManifestBySlug(resource.device_type) .get('options') .then(form.run) .then (answers) -> if resource.uuid? return deviceConfig.getByDevice(resource.uuid, answers) return deviceConfig.getByApplication(resource.app_name, answers) .then (config) -> if options.output? return writeFileAsync(options.output, JSON.stringify(config)) console.log(prettyjson.render(config)) .nodeify(done)

Exercise.
How many lines below contain "isolated"?

Given.
'''
Geometry and vibrations, calculated (isolated molecules, Å, at the energy minimum)

**COCC[SiH2]N(C)C, C5H15NOSi**

Frequencies (harmonic, cm-1): 34, 67, 76, 103, 136, 203, 217, 233, 239, 282, 285, 323, 366, 461, 589, 663, 712, 716, 809, 901, 934, 963, 997, 1034, 1056, 1099, 1129, 1163, 1178, 1182, 1189, 1228, 1231, 1258, 1312, 1337, 1414, 1443, 1451, 1477, 1480, 1487, 1496, 1499, 1512, 1514, 1532, 1534, 2221, 2229, 2971, 2976, 2990, 2993, 3003, 3030, 3034, 3044, 3049, 3078, 3099, 3115, 3133
Zero-point energy: 125.1 kcal/mol
Entropy at 298.15 K (vibrations below 60 cm^-1 counted as 60): 442.3 J/(mol K)
Rotational constants (GHz): 2.269, 1.121, 0.874

23
COCC[SiH2]N(C)C C5H15NOSi
C -1.058 2.391 1.225
O -0.864 1.214 0.478
C -1.249 1.381 -0.874
C -0.970 0.083 -1.602
Si 0.790 -0.537 -1.355
N 1.172 -1.345 0.102
C 1.484 -0.635 1.324
C 0.679 -2.686 0.343
H -0.474 3.220 0.813
H -0.728 2.191 2.241
H -2.113 2.680 1.239
H -2.309 1.662 -0.922
H -0.669 2.199 -1.319
H -1.676 -0.686 -1.278
H -1.133 0.229 -2.674
H 1.041 -1.508 -2.444
H 1.691 0.632 -1.469
H 0.602 -0.496 1.958
H 1.888 0.350 1.095
H 2.234 -1.190 1.894
H 1.414 -3.262 0.911
H 0.506 -3.202 -0.601
H -0.258 -2.688 0.912

**COCC[SiH2]O, C3H10O2Si**

Frequencies (harmonic, cm-1): 54, 94, 126, 203, 226, 239, 318, 456, 467, 613, 685, 729, 754, 868, 897, 967, 981, 998, 1008, 1054, 1157, 1183, 1187, 1232, 1258, 1318, 1416, 1445, 1483, 1500, 1514, 1534, 2215, 2267, 2984, 3006, 3020, 3041, 3066, 3091, 3144, 3832
Zero-point energy: 82.4 kcal/mol
Entropy at 298.15 K (vibrations below 60 cm^-1 counted as 60): 375.3 J/(mol K)
Rotational constants (GHz): 4.754, 1.757, 1.397

16
COCC[SiH2]O C3H10O2Si
C 0.263 -2.271 0.496
O -0.219 -0.953 0.353
C 0.120 -0.405 -0.915
C -0.438 1.003 -0.993
Si 0.043 2.036 0.492
O -0.682 1.480 1.852
H 1.351 -2.303 0.394
H -0.015 -2.615 1.488
H -0.182 -2.932 -0.252
H -0.285 -1.049 -1.704
H 1.211 -0.393 -1.019
H -1.527 0.969 -1.072
H -0.066 1.484 -1.902
H -0.383 3.435 0.320
H 1.521 1.995 0.600
H -0.711 0.519 1.861
'''

Solution.
1